The Craftsman - 97 Preparing For The Meeting

97 Preparing For The Meeting

They finished their meal and wine around mid night when they realised that they would have to meet the king tomorrow. Daedalus was feeling rather guilty about standing up the king so he sent a messenger with a message saying 'Sorry we wanted to have dinner at the Star Pavillion and lost track of time. We will meet you tomorrow morning. Again sorry for standing you up on the meeting.'

~~~
Relaxed crystal structures (computed, ±1.2 kcal/mol per atom)

LiCrP3O9
Space group P2_12_12_1 (No. 19), 56 atoms in the conventional cell
Cell: a = 5.595 Å, b = 9.923 Å, c = 11.408 Å
Li ×4 at 0.0516 0.0984 0.1196; neighbours 5 O at 2.06–2.37 Å
Cr ×4 at 0.5980 0.0674 0.8640; neighbours 5 O at 2.03–2.39 Å
P ×4 at 0.8591 0.0935 0.6182; neighbours 4 O at 1.47–1.60 Å
P ×4 at 0.3504 0.1168 0.3858; neighbours 4 O at 1.47–1.61 Å
P ×4 at 0.0710 0.2380 0.8022; neighbours 4 O at 1.47–1.61 Å
O ×4 at 0.5644 0.0118 0.0352; neighbours 1 P at 1.47 Å, 1 Cr at 2.04 Å
O ×4 at 0.6365 0.0681 0.6870; neighbours 1 P at 1.49 Å, 1 Cr at 2.03 Å, 1 Li at 2.10 Å
O ×4 at 0.4412 0.0167 0.4693; neighbours 1 P at 1.47 Å, 1 Li at 2.06 Å
O ×4 at 0.0747 0.1169 0.7082; neighbours 2 P at 1.60 Å
O ×4 at 0.1183 0.0919 0.3246; neighbours 1 P at 1.49 Å, 1 Cr at 2.04 Å, 1 Li at 2.37 Å
O ×4 at 0.8410 0.2288 0.8692; neighbours 1 P at 1.50 Å, 1 Cr at 2.10 Å, 1 Li at 2.36 Å
O ×4 at 0.3064 0.2439 0.8602; neighbours 1 P at 1.47 Å, 1 Li at 2.09 Å, 1 Cr at 2.39 Å
O ×4 at 0.5522 0.1378 0.2871; neighbours 2 P at 1.60 Å
O ×4 at 0.8437 0.2362 0.5545; neighbours 2 P at 1.59–1.61 Å
Volume 158.3 Å³ per formula unit, formation energy -779 kcal/mol

---

MgMn6Sn6
Space group P6/mmm (No. 191), 13 atoms in the conventional cell
Cell: a = 5.471 Å, c = 8.983 Å
Mg ×1 at 0.0000 0.0000 0.0000; neighbours 8 Sn at 2.94–3.16 Å, 12 Mn at 3.54 Å
Mn ×6 at 0.0000 0.5000 0.2493; neighbours 4 Mn at 2.74 Å, 6 Sn at 2.74–2.82 Å, 2 Mg at 3.54 Å
Sn ×2 at 0.0000 0.0000 0.3268; neighbours 6 Mn at 2.82 Å, 1 Mg at 2.94 Å, 1 Sn at 3.11 Å
Sn ×2 at 0.6667 0.3333 0.0000; neighbours 6 Mn at 2.74 Å, 3 Sn at 3.16 Å, 3 Mg at 3.16 Å
Sn ×2 at 0.6667 0.3333 0.5000; neighbours 6 Mn at 2.75 Å, 3 Sn at 3.16 Å
Volume 232.9 Å³ per formula unit, formation energy -27 kcal/mol

---

SrMgLaTaO6
Space group Pc (No. 7), 20 atoms in the conventional cell
Cell: a = 5.607 Å, b = 5.645 Å, c = 9.711 Å, β = 125.29 °
Sr ×2 at 0.2548 0.2753 0.2503; neighbours 12 O at 2.49–3.25 Å
La ×2 at 0.7438 0.2122 0.7520; neighbours 12 O at 2.41–3.39 Å
Mg ×2 at 0.9997 0.2526 0.5005; neighbours 6 O at 2.07–2.09 Å
Ta ×2 at 0.5004 0.7460 0.5006; neighbours 6 O at 1.97–1.99 Å
O ×2 at 0.1744 0.7354 0.2558; neighbours 1 Ta at 1.99 Å, 1 Mg at 2.08 Å, 2 La at 2.41–3.23 Å, 2 Sr at 2.64–3.09 Å
O ×2 at 0.8075 0.7689 0.7441; neighbours 1 Ta at 1.97 Å, 1 Mg at 2.07 Å, 2 Sr at 2.49–3.14 Å, 2 La at 2.54–3.17 Å
O ×2 at 0.2618 0.9651 0.5337; neighbours 1 Ta at 1.98 Å, 1 Mg at 2.09 Å, 2 Sr at 2.52–3.24 Å, 2 La at 2.67–2.78 Å
O ×2 at 0.7409 0.5428 0.4592; neighbours 1 Ta at 1.98 Å, 1 Mg at 2.07 Å, 2 La at 2.45–3.39 Å, 2 Sr at 2.73–2.82 Å
O ×2 at 0.3376 0.4653 0.5412; neighbours 1 Ta at 1.98 Å, 1 Mg at 2.08 Å, 2 La at 2.46–3.39 Å, 2 Sr at 2.75–2.80 Å
O ×2 at 0.6792 0.0203 0.4625; neighbours 1 Ta at 1.99 Å, 1 Mg at 2.08 Å, 2 Sr at 2.51–3.25 Å, 2 La at 2.62–2.83 Å
Volume 125.4 Å³ per formula unit, formation energy -798 kcal/mol
~~~
The article goes on here.

With the message sent Daedalus felt a bit better than before and said to Andromeda "Why don't we buy a house here in this kingdom as well?"

Andromeda nodded heavily and said "Of course! In fact I think this is an even better kingdom than the last."

Daedalus nodded agreeing with what Andromeda had said before saying "We should probably try finding an inn to stay in for the night and maybe get the house tomorrow, after the meeting with the king."

Andromeda nodded once more before standing up. Daedalus also stood up and they began walking towards the door. As they reached the reception desk Daedalus gave them a platinum coin and said "Thank you for the food and wine, it was very nice. We will stop by a few more times in the next few days so be prepared."

The manager nodded and said with an elated smile "You are welcome back anytime Prince Daedalus!"

Daedalus nodded with a smile on his face before following after Andromeda who had already gone a bit farther ahead.


After a few minutes of searching the n.o.ble district Daedalus and Andromeda came across an inn. Walking in Daedalus and Andromeda where immediately greeted by the receptionist who said "Good evening sir, madam, are you here for food or to stay the night?"

Daedalus replied saying "We would like your largest room please."

The receptionist nodded and said "Of course, how many nights would that be?"

Andromeda spoke up saying "Just one night please."

The receptionist nodded and said "Please follow me sir, madam. I will lead you to our largest room."


After a calm nights rest Daedalus and Andromeda woke up in the early morning. Getting ready Daedalus asked Andromeda "After meeting with the king should we ask him about available houses in the n.o.ble district?"

Andromeda replied from behind a curtain "Yeah, why not. He could probably help us get a pretty good one."

Daedalus agreed as they finished getting ready. As they left the inn they thanked the receptionist and told her that the room was very nice. After leaving the inn Daedalus and Andromeda called for a carriage.

A short while later they had arrived at the castle where they were greeted respectfully by the guards and allowed entry into the castle. They walked relatively quickly and greeted everyone they went past before eventually arriving in front of the throne rooms door.